**Computed effects of one substituent (isolated molecules, 298.15 K, ±0.5 kcal/mol)**

Hydration of the carbonyl group with O:

| substituent | molecule | product | reaction enthalpy (kcal/mol) |
| --- | --- | --- | --- |
| carboxy | COCC(=O)C(=O)O | COCC(O)(O)C(=O)O | -10.4 |
| fluoromethyl | COCC(=O)CF | COCC(O)(O)CF | -9.9 |
| chloromethyl | COCC(=O)CCl | COCC(O)(O)CCl | -9.7 |
| H | COCC=O | COCC(O)O | -9.1 |
| methyl | COCC(C)=O | COCC(C)(O)O | -7.6 |
| hydroxymethyl | COCC(=O)CO | COCC(O)(O)CO | -7.6 |
| vinyl | C=CC(=O)COC | C=CC(O)(O)COC | -6.5 |

Proton affinity:

| substituent | molecule | product | proton affinity (kcal/mol) |
| --- | --- | --- | --- |
| nitro | O=C(O)CSC[N+](=O)[O-] | O=C(O)C[SH+]C[N+](=O)[O-] | 182.1 |
| cyano | N#CCSCC(=O)O | N#CC[SH+]CC(=O)O | 184.7 |
| trifluoromethyl | O=C(O)CSCC(F)(F)F | O=C(O)C[SH+]CC(F)(F)F | 187.7 |
| fluoro | O=C(O)CSCF | O=C(O)C[SH+]CF | 188.3 |
| chloro | O=C(O)CSCCl | O=C(O)C[SH+]CCl | 189.6 |
| bromo | O=C(O)CSCBr | O=C(O)C[SH+]CBr | 190.2 |
| methylsulfonyl | CS(=O)(=O)CSCC(=O)O | CS(=O)(=O)C[SH+]CC(=O)O | 191.8 |
| formyl | O=CCSCC(=O)O | O=CC[SH+]CC(=O)O | 193.8 |
| carboxy | O=C(O)CSCC(=O)O | O=C(O)C[SH+]CC(=O)O | 194.6 |
| mercapto | O=C(O)CSCS | O=C(O)C[SH+]CS | 194.8 |
| hydroxy | O=C(O)CSCO | O=C(O)C[SH+]CO | 194.9 |
| acetoxy | CC(=O)OCSCC(=O)O | CC(=O)OC[SH+]CC(=O)O | 195.1 |
| ethynyl | C#CCSCC(=O)O | C#CC[SH+]CC(=O)O | 195.7 |
| methoxy | COCSCC(=O)O | COC[SH+]CC(=O)O | 197.0 |
| carbamoyl | NC(=O)CSCC(=O)O | NC(=O)C[SH+]CC(=O)O | 197.1 |
| H | CSCC(=O)O | C[SH+]CC(=O)O | 197.5 |
| methylthio | CSCSCC(=O)O | CSC[SH+]CC(=O)O | 197.7 |
| methoxycarbonyl | COC(=O)CSCC(=O)O | COC(=O)C[SH+]CC(=O)O | 198.7 |
| acetyl | CC(=O)CSCC(=O)O | CC(=O)C[SH+]CC(=O)O | 198.9 |
| vinyl | C=CCSCC(=O)O | C=CC[SH+]CC(=O)O | 199.0 |
| hydroxymethyl | O=C(O)CSCCO | O=C(O)C[SH+]CCO | 199.4 |
| methyl | CCSCC(=O)O | CC[SH+]CC(=O)O | 200.3 |
| isopropyl | CC(C)CSCC(=O)O | CC(C)C[SH+]CC(=O)O | 201.4 |
| ethyl | CCCSCC(=O)O | CCC[SH+]CC(=O)O | 201.4 |
| amino | NCSCC(=O)O | NC[SH+]CC(=O)O | 201.4 |
| acetamido | CC(=O)NCSCC(=O)O | CC(=O)NC[SH+]CC(=O)O | 201.6 |
| phenyl | O=C(O)CSCc1ccccc1 | O=C(O)C[SH+]Cc1ccccc1 | 201.7 |
| cyclopropyl | O=C(O)CSCC1CC1 | O=C(O)C[SH+]CC1CC1 | 202.3 |
| tert-butyl | CC(C)(C)CSCC(=O)O | CC(C)(C)C[SH+]CC(=O)O | 202.8 |
| 4-methylphenyl | Cc1ccc(CSCC(=O)O)cc1 | Cc1ccc(C[SH+]CC(=O)O)cc1 | 203.7 |
| benzyl | O=C(O)CSCCc1ccccc1 | O=C(O)C[SH+]CCc1ccccc1 | 204.2 |
| aminomethyl | NCCSCC(=O)O | NCC[SH+]CC(=O)O | 205.7 |

Copy the lines before this exactly.

**Computed effects of one substituent (isolated molecules, 298.15 K, ±0.5 kcal/mol)**

Hydration of the carbonyl group with O:

| substituent | molecule | product | reaction enthalpy (kcal/mol) |
| --- | --- | --- | --- |
| carboxy | COCC(=O)C(=O)O | COCC(O)(O)C(=O)O | -10.4 |
| fluoromethyl | COCC(=O)CF | COCC(O)(O)CF | -9.9 |
| chloromethyl | COCC(=O)CCl | COCC(O)(O)CCl | -9.7 |
| H | COCC=O | COCC(O)O | -9.1 |
| methyl | COCC(C)=O | COCC(C)(O)O | -7.6 |
| hydroxymethyl | COCC(=O)CO | COCC(O)(O)CO | -7.6 |
| vinyl | C=CC(=O)COC | C=CC(O)(O)COC | -6.5 |

Proton affinity:

| substituent | molecule | product | proton affinity (kcal/mol) |
| --- | --- | --- | --- |
| nitro | O=C(O)CSC[N+](=O)[O-] | O=C(O)C[SH+]C[N+](=O)[O-] | 182.1 |
| cyano | N#CCSCC(=O)O | N#CC[SH+]CC(=O)O | 184.7 |
| trifluoromethyl | O=C(O)CSCC(F)(F)F | O=C(O)C[SH+]CC(F)(F)F | 187.7 |
| fluoro | O=C(O)CSCF | O=C(O)C[SH+]CF | 188.3 |
| chloro | O=C(O)CSCCl | O=C(O)C[SH+]CCl | 189.6 |
| bromo | O=C(O)CSCBr | O=C(O)C[SH+]CBr | 190.2 |
| methylsulfonyl | CS(=O)(=O)CSCC(=O)O | CS(=O)(=O)C[SH+]CC(=O)O | 191.8 |
| formyl | O=CCSCC(=O)O | O=CC[SH+]CC(=O)O | 193.8 |
| carboxy | O=C(O)CSCC(=O)O | O=C(O)C[SH+]CC(=O)O | 194.6 |
| mercapto | O=C(O)CSCS | O=C(O)C[SH+]CS | 194.8 |
| hydroxy | O=C(O)CSCO | O=C(O)C[SH+]CO | 194.9 |
| acetoxy | CC(=O)OCSCC(=O)O | CC(=O)OC[SH+]CC(=O)O | 195.1 |
| ethynyl | C#CCSCC(=O)O | C#CC[SH+]CC(=O)O | 195.7 |
| methoxy | COCSCC(=O)O | COC[SH+]CC(=O)O | 197.0 |
| carbamoyl | NC(=O)CSCC(=O)O | NC(=O)C[SH+]CC(=O)O | 197.1 |
| H | CSCC(=O)O | C[SH+]CC(=O)O | 197.5 |
| methylthio | CSCSCC(=O)O | CSC[SH+]CC(=O)O | 197.7 |
| methoxycarbonyl | COC(=O)CSCC(=O)O | COC(=O)C[SH+]CC(=O)O | 198.7 |
| acetyl | CC(=O)CSCC(=O)O | CC(=O)C[SH+]CC(=O)O | 198.9 |
| vinyl | C=CCSCC(=O)O | C=CC[SH+]CC(=O)O | 199.0 |
| hydroxymethyl | O=C(O)CSCCO | O=C(O)C[SH+]CCO | 199.4 |
| methyl | CCSCC(=O)O | CC[SH+]CC(=O)O | 200.3 |
| isopropyl | CC(C)CSCC(=O)O | CC(C)C[SH+]CC(=O)O | 201.4 |
| ethyl | CCCSCC(=O)O | CCC[SH+]CC(=O)O | 201.4 |
| amino | NCSCC(=O)O | NC[SH+]CC(=O)O | 201.4 |
| acetamido | CC(=O)NCSCC(=O)O | CC(=O)NC[SH+]CC(=O)O | 201.6 |
| phenyl | O=C(O)CSCc1ccccc1 | O=C(O)C[SH+]Cc1ccccc1 | 201.7 |
| cyclopropyl | O=C(O)CSCC1CC1 | O=C(O)C[SH+]CC1CC1 | 202.3 |
| tert-butyl | CC(C)(C)CSCC(=O)O | CC(C)(C)C[SH+]CC(=O)O | 202.8 |
| 4-methylphenyl | Cc1ccc(CSCC(=O)O)cc1 | Cc1ccc(C[SH+]CC(=O)O)cc1 | 203.7 |
| benzyl | O=C(O)CSCCc1ccccc1 | O=C(O)C[SH+]CCc1ccccc1 | 204.2 |
| aminomethyl | NCCSCC(=O)O | NCC[SH+]CC(=O)O | 205.7 |

11 weeks ago, to the day, the most magical experience of my life occurred... I went from being a soon to be mum, to becoming a real life mum... for the first time... aaawwww!
I'm sure, for many women the thought of childbirth conjures up images of horror scenes from Hollywood movies showing women (with perfect makeup) sweating, hyperventilating and screaming things like "you did THIS TO ME!" or "GET OUT!!" or this hilarious scene from The Backup Plan. But for me, the experience was... magical. I can't think of a single better word to describe it. That's not to say it wasn't painful, it was, and at one point I did scream "get OUT" at my swollen belly... but somehow I still loved it :)
So here's a short account of my story... without the gore!
My next contraction came 5 minutes later... and 5 minutes after that... and 5 minutes after that! So I made an excuse to get off the phone and called the midwives who agreed it was time to go to the Birth Center. I called Mr Sabi and uttered two words "Home, NOW!" Thankfully he was just 10 minutes away, as by the time he got home my contractions had progressed to 3 minutes apart! So armed with towels, in case of a roadside emergency, I waddled to the car and we set off on our 25 minute drive to the hospital... which turned into a 50 minute drive thanks to darn roadworks!!
We had the wonderful experience of having a first year student midwife follow our pregnancy from start to finish - Miss Al. Poor Miss Al was having one of her final exams that day, but she met us at the hospital soon after. If she was still unsure whether she wanted to continue her career choice in midwifery, she would soon have all the experience needed to make that choice!
My labor continued to increase in intensity for several hours and after trying massage, having a shower, swaying to music and having a bath, the midwives suggested I try some oxygen. For me, this was a great choice. The oxygen just took the edge off the contraction and helped me relax a little more to let my body do its thing. It doesn't get into my, or the baby's blood stream, and as soon as you stop sucking on that magic pipe, the affects wear off... unfortunately!
Anyway, I promised to skip the gore, so let's summarize the next bit. Waters broke, meconium was present - this is bubs first poop - which meant I had to move out of the Birth Center into the main birthing suites of the hospital for monitoring. It's generally still safe to birth your baby, but the baby's heart rate needs to be monitored to ensure she doesn't get distressed. Once I was in my new room - 10 meters down the hallway - and the doctor checked "us" over, it was decided that it was time to push... which meant giving up the oxygen pipe! NOOOO!!! My wonderful midwife, Shari, pried the pipe from my hand and convinced me it was time and I needed to focus, so "no more gas now sweetie" she uttered soothingly, yet firmly, in her thick Eastern European accent.
Ninety minutes of pushing later, I looked up and noticed it was 11:50pm. If I could just hold on 10 more minutes, our daughter would have the coolest birthdate - 11/11/11! Yes, I promise the insane part of my brain actually thought of this and I could see that Mr Sabi and Miss Al were thinking the same thing... but 5 minutes, and a few squeals later, little Miss C was born!!
She was slippery and blue; fat and perfect, her big eyes looking up at me, curiously taking everything in. My birth experience was over! She was here, she was real! The tears and hugs flowed, but only for a brief moment.
Although my birth had virtually gone to plan, little Miss C had sucked in a lot of meconium and needed some help breathing so she was whisked away to NICU for assistance. I was devastated. Throughout my pregnancy I had prepared myself for all the possible birth situations: natural, assisted, epidurals, c-sections, whatever was needed to bring my baby into this world was fine with me, although natural was the preference. But I had never once thought that my baby would be born sick. It would be 5 stress filled days of breathing treatments, tests, infection spikes, almost no cuddles and even having to go home without her... a memory that still makes the tears flow. Some people were supportive, some not so much but the NICU Nurses always smiled and reassured us. There were so many truly sick babies in the NICU unit, some only half the size of our brave girl but all fighters. I pray that all those babies were able to go home with their families soon after us.
Finally after 5 of the longest, tumultuous days of my life, we got the all clear from the doctor and it was time for the little family to go home!
It's been a fabulous journey so far. From time to time, I might even let you know what's happening. But let's not talk about poop! Why does everyone become so fascinated with poop once a baby is born?! It's really not that exciting...
Finally after 5 of the longest, tumultuous days of my life, we got the all clear from the doctor and it was time for the little family to go home!
It's been a fabulous journey so far. From time to time, I might even let you know what's happening. But let's not talk about poop! Why does everyone become so fascinated with poop once a baby is born?! It's really not that exciting...